Boris Plug-in (Worth the price?)

Greg Cervantes wrote on 11/18/2010, 8:45 PM
This is just a query to see what people think of the new Boris Continuum Complete plug-in and if it is worth the price.

Seeing as it is discounted right now for one more day I wanted to hear what people have to say about it before I buy it.

Here is the link in case you are wondering what Boris is.


PerroneFord wrote on 11/18/2010, 9:28 PM
How can someone else determine what it will be worth TO YOU? I use Boris every time I edit. Others may use it once a month, or once a year. But if that once a year person makes $20k on the edit, and Boris was a big part of it, I'm sure they'd say yes.

Is it woth it to me? Yes, but it was a freebie. Would it be worth retail cost for me? Yes, but most people aren't going to spend more for their effects package than their NLE.
Rory Cooper wrote on 11/18/2010, 10:01 PM
Well we got the Ferrari ………… where did they put that flipping steering wheel??????

How do you key BCC7????

Are we supposed to import .txt files for motion that we created in RED.
Or are you supposed to motion track everything?

If I can’t key it it’s useless

RED is worth every penny and then some.
Dreamline wrote on 11/19/2010, 1:16 AM
Red sucks and the gui is ancient. Its for oldies... I regret my purchase decision every time I think red. Blue is even lamer. After Effects is way better in every way possible and then some.
ushere wrote on 11/19/2010, 1:23 AM
i'm just waiting for a plugin that writes a decent script......

having bought a wide variety of plugins in the past i find i haven't installed any (as yet) in 10, preferring to keep my projects clean and simple around as strong a theme / plot as possible.

i'm finding watching a good many doco's and the like now visually tiring with all the various gimmicks and over the top graphics which seem to bury the story beneath the gratuitous eye candy....

then again, as is probably well established hereabouts, i am an old fart...
Rory Cooper wrote on 11/19/2010, 1:57 AM
And then some… reminded someone we are talking about plugins for Sony Vegas. LOL.
RRA wrote on 11/19/2010, 5:02 AM

I hope, that Boris will cancel all poducts with their own API (or will rebuild them) and move all functionality to OpenFX API. They did not change this for hosts, which have been offering OpenFX before, but who knows... we can't see Boris sales result. Suppose, that result on BCC is growing and rest is going down.

This things I can treat, that Boris fullfiled all my demands :

- chroma keying tools,
- operations with light,
- making slomo or manipulating time.

I'm still not satisfied with motion tracking. Independent Motion Tracker is lacking. Hope it will be in future as Unit.

Best regards,
RRA wrote on 11/19/2010, 5:10 AM
Hi ushere,

What I can observe, your 'taste' and your attitude to 'movie look' is comming back. Confrontation with manners from flash's world is ongoing, but I can see, that customers are very keen to come back to rule :

text = link
flash = banner
movie = content

Best regards,
Rory Cooper wrote on 11/19/2010, 5:47 AM
Sorry to ask again but does anyone know how to create keys BCC in Vegas?

For example using lens flare, I can key it easily in RED but not in BCC.

What am I missing?.......Other than youth and brain cells.
RRA wrote on 11/19/2010, 6:01 AM
Hi Rory,

On right side of each parameter, you should have icon of watch - it's equivalent of ANIMATE button. If you click, then TL should appear. Ok now ?

PS. If you have asked about chroma keying, some discussion is here :

Next comes simulation data. The piece continues afterwards.
+++
**Enthalpies of homolysis, calculated (gas phase, 298.15 K, some bonds left out, from a machine-learned potential, ±2 kJ/mol)**

O=C(OCBr)C(O)Cc1ccccc1

bond,radicals formed,enthalpy of homolysis (kJ/mol)
C-H,O=C(OCBr)C(O)Cc1cc[c]cc1 + [H] (hydrogen atom),472.5
C-H,O=C(OCBr)C(O)Cc1c[c]ccc1 + [H] (hydrogen atom),470.9
C-H,O=C(OCBr)C(O)Cc1[c]cccc1 + [H] (hydrogen atom),470.2
O-H,[O]C(Cc1ccccc1)C(=O)OCBr + [H] (hydrogen atom),464.5
C-C,[CH2]C(O)C(=O)OCBr + [c]1ccccc1 (phenyl radical),439.1
C-H,O=C(O[CH]Br)C(O)Cc1ccccc1 + [H] (hydrogen atom),415.1
C-O,O=[C]C(O)Cc1ccccc1 + [O]CBr,409.8
C-H,O=C(OCBr)C(O)[CH]c1ccccc1 + [H] (hydrogen atom),383.9
C-C,O=[C]OCBr + O[CH]Cc1ccccc1,382.1
C-O,O=C([CH]Cc1ccccc1)OCBr + [OH] (hydroxyl radical),375.2
C-O,[O]C(=O)C(O)Cc1ccccc1 + [CH2]Br,369.8
C-H,O=C(OCBr)[C](O)Cc1ccccc1 + [H] (hydrogen atom),346.7
C-Br,[CH2]OC(=O)C(O)Cc1ccccc1 + [Br] (bromine atom),284.6
C-C,O=C([CH]O)OCBr + [CH2]c1ccccc1 (benzyl radical),268.6

O=C(OCBr)C(O)F

bond,radicals formed,enthalpy of homolysis (kJ/mol)
O-H,[O]C(F)C(=O)OCBr + [H] (hydrogen atom),457.6
C-F,O=C([CH]O)OCBr + [F] (fluorine atom),422.8
C-H,O=C(O[CH]Br)C(O)F + [H] (hydrogen atom),418.7
C-O,O=[C]C(O)F + [O]CBr,406.8
C-O,O=C([CH]F)OCBr + [OH] (hydroxyl radical),405.1
C-C,O=[C]OCBr + O[CH]F,378.1
C-H,O=C(OCBr)[C](O)F + [H] (hydrogen atom),377.8
C-Br,[CH2]OC(=O)C(O)F + [Br] (bromine atom),282.8
+++

Best regards,

Dreamline wrote on 11/19/2010, 8:49 AM
It is not worth the price. Boris is old dated software and don't get me started on how bad Boris Blue is. Talk about a a half baked idea. Do those guys at Boris even understand 3D?
Ros wrote on 11/19/2010, 1:25 PM
Rory, check the webminar with Sony Vegas 10 and BCC 7 about chromakey

I have used the chromakey in BCC and was very impressed, with just a few clicks and there it was. Much better than the default keyer in Vegas and much less hassle also.

Regarding keying lens flares, I have sent Boris a feature request about that. When using lens flares on text for example, the bakcground turns black, now my wish was that the remaining parts of the image be transparent, either have a switch or have the pixel chooser option which isn't part of the lens flare fx.

Now is BBC 7 worth the price, well at this promotional price, yes it is.
It will get even better once we get 3D extruded text part of a free update soon.

Former user wrote on 11/19/2010, 4:18 PM
I love the BCC keyer. Far superior to the built-in for Vegas. But, and this may just be me, I'm having some issues with the BCC Chroma Keyer crashing my VP10. That said, I'm working with a tech at BorisFX to see if it's just a machine problem, or something or something more systemic that my particular installation is bringing to the fore.

At this point, for me, BCC7 isn't remotely stable enough to use on either of my production systems with VP10. But, seeing it at work makes me hope we nail down the problem. The results are as nice, but simpler, than Primatte in AE (without all the transcoding).

Again, it may be just a system issue (I bought because I had room in my budget - not because I downloaded the trial and gave it a whirl (which I should have, but it wasn't my money, so no harm - windfalls at work without dramatic consequences are kinda fun, which is why I'm not overly stressed).
Dennishh wrote on 11/19/2010, 5:32 PM
My feeling is yes and no.I tried out the demo and was very impressed with some of it's capabilities, even though some of them didn't seem to work and were not totally done as of yet. Their plug-ins had a conflict with Mercallie stabilization plug in, so I called to have them fix it, which they haven't done yet. Some of the most important plug-ins in their suit that are available for after effects are not available for Vegas, like the three-way color corrector. It seems every time I asked about these items I was told to just trust us we will add them later. I finally came to the conclusion that even though the introductory price is $300 off, I wasn't confident with what they said, so I'm not going to buy it.
Laurence wrote on 11/19/2010, 7:45 PM
I'm not sure if it's worth the price, but I bought it anyway. I have no desire to learn After Effects and this should be able to keep me in the Vegas world for the amount of that sort of thing that I need. I really didn't want to miss the deal and pay full price later when I had a project that needed it.
Dreamline wrote on 11/19/2010, 10:02 PM
Boris Red is not even 64 bit. Hell, even NewBlue's cheese is 64. That how lame Boris is. Not a real update in many years. Not worth the purchase price at all. Then when they split red into blue... that's just BS. Red stinks.
RRA wrote on 11/20/2010, 4:41 AM

1) BCC7 tracker has conflict with Mercalli, probably both plugins are trying to reserve memory area for sending messages on preview screen (grayed previed with message 'video analysys must be' or 'come back to last tracked frame'). Trecker also draws path on the same screen. My experience is, that tracker can't properly release this momory, even it is removed from project. Problem reported to Boris.

2) RED and BLUE with independent API have not any chance for succes in Vegas community (lack of development was connected with lack of customers for this product). Actually they are externall applications. The same story was for example with Heroglyph from ProDAD.

3) Effects algoritms can't get old : they are core of plugins. Just overlay is changing (32 -> 64, DirectX -> OpenFX). It's good starting point to make right steps to preserve technologies included in RED, BLUE or FX9.

4) Boris has announced development, it means, they incur commitment. If they will fullfil commitment, it will be clear statement about their creditiblity.

5) Three Color Corector is present as an Unit, I have not info, but hope soon or later it will be available for Vegas. From Unit's list I know for sure that Shaders and Beatreactor is impossible to implement on Vegas host.

6) It's big jump for Vegas from DirectX to OpenFX - it's first experience with new plugin SDK, not only for Sony but also for plugins developers (some of them are experienced, other are starting from scratch). As we can see, not everything is just such simple (some plugins work correctly as DirectX but have errors as OpenFX). But I'm very glad, that SCS have decided to do that. Can endure instability, because development is on stack. SVP9e is still my leading editor for commercial tasks. Implementations of OpenFX looks like disturbing innovation and SVP10 (with new plugins) need time to improve reliablity. This is also test of cooperation.

Best regards,
Rory Cooper wrote on 11/21/2010, 10:18 PM
Shot thanks RRA,Rosto99…….right in front of me as usual.